Source:Rounding the Earth Author:Mathew Crawford
After teaching multiple classes yesterday, I napped and then pulled an all-nighter to get out the draft of what will hopefully be my first scientific publication (I was somehow left off the paper in 1995 after I derived the runtime algorithm for the Basic Local Alignment Search Toolkit used to compare evolutionary distances between species. Being a naive seventeen-year-old in science sucks, I guess). This is all likely going to get very interesting, but before I explain what I’ve been working on, I’d like to explain why it is that the data—all the data—from all the hydroxychloroquine studies to date, which looks undeniably positive, should look even more positive than this picture:

And I’m not talking about the well-discussed flaws of the WHO trials (which used doses higher than any doctors in the world are using or would ever advise, without antibiotics usually coupled with HCQ treatment, and without vitamin/zinc packs associated with the best outcomes, and which were similar in loading dose to the Brazilian trial in which the highly dosed patients started dying rapidly and in great numbers, and mostly on patients who were left to rot until severe COVID-19 already set in). Nor am I talking about the five trials that used reactive agents in place of placebos (here, here, here, here, and here) that might be the only five medical trials anyone I’ve talked to has ever heard of that made such a mistake or possibly a “mistake“.
If you’re thinking this has something to do with “optimal treatment plan” or something similar and that probably seems foreign or “anecdotal” to our hard working public health authorities, you’re not exactly wrong. But it’s still probably not what you’re thinking. Even this picture isolating the early HCQ treatment data should look better than it does, and potentially far better:

In a previous article, I explained the Simpson’s paradox, but I’ll go a little further this time.
Consider the hypothetical effective antiviral drug XYZ. Let us endow this mythical drug with the ability to reduce mortality by 60% when administered to patients immediately upon progression from mild to moderate COVID-19, which is usually the point at which hospitalization occurs. Now, consider three hospitals with three distinct treatment protocols, each of which treats 1,000 patients:

The first hospital medicates patients with XYZ immediately upon presentation. The second hospital has a “compassionate use” policy and lets patients languish for a little while before medicating them with XYZ upon reaching the severe COVID-19 disease state (I know, right? “compassionate”). The third hospital provides “standard of care”, which means isolating patients, serving them hospital food, having nurses prone them or produce a dance video for tik-tok, then maybe hooking those patients up to ventilators if they haven’t gotten up and gone home. Apparently, comparing hospitals 2 and 3, XYZ still has a 20% mortality benefit when administered at the severe COVID-19 onset. Why we would ever amass the data to find that out about an antiviral, I’m still not sure. But a lot of the real world data during the pandemic includes observations like this that never should have been possible. SCIENCE!

Now look at the analysis at the bottom of the chart. The patients who received drug XYZ died more often. And if you’re thinking this is some kind of dark voodoo, I don’t blame you. But it’s really just a Simpson’s paradox. This happens because the XYZ treatment group includes the higher risk patients from Hospital 2, and the non-treatment (control) group gets the benefit of all the patients in Hospital 2 who were healthy enough to recover quickly, powered by their own immune systems (that’s a thing, I hear).
At this point, there is a group of lazy, fearful, unimaginative, or sociopathic biostatisticians who ram the data into some nifty matrix and say the magic words, “Bayesian correction” and get some numbers closer to our hypothetical efficacy assumption, however still imperfect, but so obscured from the original data that nobody could argue with it who doesn’t already understand how the analysis should have been conducted. Some problem solvers might think to group the first two hospitals together, but that also comes up with the wrong answer:

(a data listing from elsewhere)
~~~
**Enthalpies of homolysis (computed, gas phase, 298.15 K, machine-learned potential, ±2 kJ/mol)**

**CC(C)(C)CCC(Cl)c1ccco1**

bond: radicals formed | enthalpy of homolysis (kJ/mol)
- C-Cl: CC(C)(C)CC[CH]c1ccco1 + [Cl] (chlorine atom) | 290.2
- C-C: [CH2]CC(C)(C)C + Cl[CH]c1ccco1 | 315.6
- C-H: CC(C)(C)CC[C](Cl)c1ccco1 + [H] (hydrogen atom) | 353.2
- C-C: C[C](C)C (tert-butyl radical) + [CH2]CC(Cl)c1ccco1 | 361.7
- C-C: [CH3] (methyl radical) + C[C](C)CCC(Cl)c1ccco1 | 364.1
- C-C: [CH2]C(C)(C)C + [CH2]C(Cl)c1ccco1 | 376.2
- C-H: CC(C)(C)C[CH]C(Cl)c1ccco1 + [H] (hydrogen atom) | 409.0
- C-H: CC(C)(C)[CH]CC(Cl)c1ccco1 + [H] (hydrogen atom) | 413.8
- C-H: [CH2]C(C)(C)CCC(Cl)c1ccco1 + [H] (hydrogen atom) | 428.3
- C-C: CC(C)(C)CC[CH]Cl + [c]1ccco1 | 456.6
- C-H: CC(C)(C)CCC(Cl)c1cc[c]o1 + [H] (hydrogen atom) | 501.6
- C-H: CC(C)(C)CCC(Cl)c1c[c]co1 + [H] (hydrogen atom) | 502.1
- C-H: CC(C)(C)CCC(Cl)c1[c]cco1 + [H] (hydrogen atom) | 502.7

**CC(C)(C)CCCCl**

- C-Cl: [CH2]CCC(C)(C)C + [Cl] (chlorine atom) | 356.5
- C-C: C[C](C)C (tert-butyl radical) + [CH2]CCCl | 360.5
- C-C: [CH3] (methyl radical) + C[C](C)CCCCl | 362.3
- C-C: [CH2]CC(C)(C)C + [CH2]Cl | 368.4
- C-C: [CH2]C(C)(C)C + [CH2]CCl | 371.7
- C-H: CC(C)(C)C[CH]CCl + [H] (hydrogen atom) | 407.7
- C-H: CC(C)(C)CC[CH]Cl + [H] (hydrogen atom) | 408.2
- C-H: CC(C)(C)[CH]CCCl + [H] (hydrogen atom) | 415.3
- C-H: [CH2]C(C)(C)CCCCl + [H] (hydrogen atom) | 426.6

**CC(C)C(Cl)CCF**

- C-Cl: CC(C)[CH]CCF + [Cl] (chlorine atom) | 360.2
- C-C: C[CH]C (isopropyl radical) + FCC[CH]Cl | 364.3
- C-C: [CH3] (methyl radical) + C[CH]C(Cl)CCF | 366.7
- C-C: CC(C)[CH]Cl + [CH2]CF | 372.8
- C-C: [CH2]C(Cl)C(C)C + [CH2]F | 386.2
- C-H: C[C](C)C(Cl)CCF + [H] (hydrogen atom) | 397.7
- C-H: CC(C)[C](Cl)CCF + [H] (hydrogen atom) | 404.2
- C-H: CC(C)C(Cl)[CH]CF + [H] (hydrogen atom) | 418.3
- C-H: CC(C)C(Cl)C[CH]F + [H] (hydrogen atom) | 418.8
- C-H: [CH2]C(C)C(Cl)CCF + [H] (hydrogen atom) | 426.2
- C-F: [CH2]CC(Cl)C(C)C + [F] (fluorine atom) | 475.6

**CC(C)C(Cl)CCc1cccs1**

- C-C: [CH2]C(Cl)C(C)C + [CH2]c1cccs1 | 318.8
- C-H: CC(C)C(Cl)C[CH]c1cccs1 + [H] (hydrogen atom) | 363.2
- C-Cl: CC(C)[CH]CCc1cccs1 + [Cl] (chlorine atom) | 363.7
- C-C: C[CH]C (isopropyl radical) + Cl[CH]CCc1cccs1 | 365.0
- C-C: [CH3] (methyl radical) + C[CH]C(Cl)CCc1cccs1 | 366.4
- C-C: CC(C)[CH]Cl + [CH2]Cc1cccs1 | 374.8
- C-H: C[C](C)C(Cl)CCc1cccs1 + [H] (hydrogen atom) | 397.4
- C-H: CC(C)[C](Cl)CCc1cccs1 + [H] (hydrogen atom) | 401.6
- C-H: CC(C)C(Cl)[CH]Cc1cccs1 + [H] (hydrogen atom) | 413.0
- C-H: [CH2]C(C)C(Cl)CCc1cccs1 + [H] (hydrogen atom) | 425.5
- C-C: [CH2]CC(Cl)C(C)C + [c]1cccs1 | 458.3
- C-H: CC(C)C(Cl)CCc1c[c]cs1 + [H] (hydrogen atom) | 482.4
- C-H: CC(C)C(Cl)CCc1[c]ccs1 + [H] (hydrogen atom) | 484.2
- C-H: CC(C)C(Cl)CCc1cc[c]s1 + [H] (hydrogen atom) | 491.8
~~~
-- end --

Now we see a 40% reduction in mortality, but that’s still pretty far from 60%. What gives?
The only way to see the full effect of drug XYZ is to treat each hospital (or their protocol, really) as its own cohort. Then we compare hospitals 1 and 3 and see the full 60% effect, as promised.
Without going into great detail (though the proof is not hard for a mathematician and probably plenty of high school students with the talent), given that drug XYZ has an antiviral effect, any data aggregation between different protocols has a monotonic and negative impact on any computed effect size. That could mean dampening the measured effect size, or even a reversal of those measurements, as in the Simpson’s paradox, making the drug appear deadly. And this impacts a whole lot of the studies, both observational and RCTs, that have been published during the pandemic, including a lot of the HCQ efficacy studies.
But there’s another catch. Even this 60% number doesn’t explain the full extent of the problem! Sorry to lead you on, but this part seems to elude a great number of scientists and medical professionals, so I’m going to take great care in explaining it as simply as I possibly can. Here goes…
Nothing in this mock analysis…nothing at all…tells us…regardless of any and all Bayesian voodoo Voldemort can summon…nothing we have seen tells us the most important thing that we need to know…which is…
the level of efficacy of antiviral XYZ, when used optimally, which is to say immediately upon first symptoms at the mild COVID-19 stage.
BAM! Did your brain just snap out of the Fauci trance you didn’t even realize you were in? You didn’t even realize there were multiple grades of pharmaceutical hypnosis that doesn’t involve ingesting colorful pills, did you? Okay. Never let it happen again.

(calculated results from elsewhere)
~~~
Calculated bond dissociation enthalpy by substituent (isolated molecules, 298.15 K, machine-learned potential, ±2 kJ/mol)

substituent: molecule; product; bond dissociation enthalpy (kJ/mol)
benzyl: COCCc1cccc(Cc2ccccc2)c1; COC[CH]c1cccc(Cc2ccccc2)c1 + [H]; 372.7
acetoxy: COCCc1cccc(OC(C)=O)c1; COC[CH]c1cccc(OC(C)=O)c1 + [H]; 374.3
trifluoromethyl: COCCc1cccc(C(F)(F)F)c1; COC[CH]c1cccc(C(F)(F)F)c1 + [H]; 374.4
cyclopropyl: COCCc1cccc(C2CC2)c1; COC[CH]c1cccc(C2CC2)c1 + [H]; 375.5
nitro: COCCc1cccc([N+](=O)[O-])c1; COC[CH]c1cccc([N+](=O)[O-])c1 + [H]; 378.1

-----

## Bonds broken and formed, computed (gas phase, 298.15 K, bond dissociation enthalpies in kJ/mol, ±2 kJ/mol)

CC(=O)C1COC(C)C1 + S (hydrogen sulfide) -> CC(=O)S + CC1CCCO1
Broken: C-C in CC(=O)C1COC(C)C1 339.5, S-H in S (hydrogen sulfide) 380.5
Formed: C-S in CC(=O)S 310.1, C-H in CC1CCCO1 409.1
ΔH = 720.0 - 719.2 = 0.8 kJ/mol

O=C(O)CC#CCCl + N (ammonia) -> NCCl + C#CCC(=O)O (carboxymethylacetylene)
Broken: C-C in O=C(O)CC#CCCl 505.3, N-H in N (ammonia) 448.6
Formed: C-N in NCCl 372.5, C-H in C#CCC(=O)O (carboxymethylacetylene) 560.0
ΔH = 953.9 - 932.5 = 21.4 kJ/mol

COC(=O)c1ccnc(C=O)c1 + OO (hydrogen peroxide) -> COC(=O)c1ccnc(O)c1 + O=CO (formic acid)
Broken: C-C in COC(=O)c1ccnc(C=O)c1 393.3, O-O in OO (hydrogen peroxide) 209.5
Formed: C-O in COC(=O)c1ccnc(O)c1 481.9, C-O in O=CO (formic acid) 456.8
ΔH = 602.8 - 938.7 = -335.9 kJ/mol
~~~

Regardless of any hospital data published, none of it tells us anything at all about the effect of using HCQ, and in particular within the best protocols that might pair it with an antibiotic (azithromycin or doxycycline in particular), zinc, vitamins (C and D and others), and possibly in conjunction with additional options such as ivermectin, albuterol, budesonide, and maybe monoclonal antibodies for a few patients. It could be that early ambulatory multidrug regimens that incorporate HCQ reduce mortality by as much as 100%.
If you’re wondering why nobody ever told any of us that…yeah, I’m still wondering, too. This should not be difficult logic for an analytical mind working professionally with medical data. But it should be understood that most of the people hired to handle that data are not “the best of the best” (Wall Street would have sucked em right up, if not Google or Facebook or some intelligence agency other than Google or Facebook), and they are taught to run through the same formulaic procedures over and over and over again until they’re self-hypnotized by the process. Not all of them. But maybe all of them. Maybe. I do suspect there are a few, quietly navigating the dark forest they didn’t know they were getting into, looking for ways to do good without alarming anyone. But if the pharmaceutical industry ever caught wind of them, they’d likely be slated for early retirement.
So, then, how do we know how good the effects of early, optimal treatment of multidrug regimens might be?
Glad you asked, because that was essentially the project that Dr. Brian Tyson tasked me with analyzing and writing up when he contacted me a few weeks ago. Early during the pandemic, many doctors were well aware of the potential promise HCQ held in treating coronavirus patients. In fact, hospitals were stocking up on HCQ in mid-March, prior to HCQ’s Trump moment (even if the media didn’t tell you so). But while political psychology did its thing, making HCQ a no go zone for many physicians, Tyson and his staff simply treated patients according to whatever seemed to work, using HCQ as a primary option. And work it did. The multidrug regimen used at Tyson’s Valley Urgent Care centers in Imperial County, California (a county which incidentally suffered one of the worst case fatality rates in the nation at over 3%) was applied to thousands of patients with remarkable results. Once Tyson was sure of the reality of those results, he got the word out through some interviews, but that still left Fauci and public health authorities with the most obnoxious excuse not to…encourage the immediate use of medicine…ever employed: “the evidence is ‘anecdotal’ so just sit at home and maybe get sicker until your oxygen drops and you need hospitalization for acute disease while we negotiate the production of a few billion jabs” [and we’re not going to bother collecting the early treatment data so that it remains anecdotal forever and ever and ever].

If you’ve read this far, you have my gratitude, and now you get the prize. While Dr. Tyson knew his results were good, he did not realize just how good they would be when viewed through the lens of time/severity stratification. I spent two weeks cleaning and organizing the data, and some time writing the paper. Here are the preliminary results:
- Out of 3,962 patients presenting with mild symptoms, there were 2 hospitalizations and 0 fatalities (spelled “z-e-r-o f-a-t-a-l-i-t-i-e-s”). These represent 99.76% and 100% reductions relative to Imperial County numbers, after correction for demographics.
- Out of 413 patients presenting with moderate symptoms, there were 7 hospitalizations and 3 fatalities. These numbers represent 94.3% and 67.5% risk reductions by the same metrics.
The latter numbers look a lot like drug XYZ. And the former numbers, where Dr. Tyson and his team did the right thing (the logical thing) and treated patients very early after symptoms began, could not get much better. In fact, you would expect several more hospitalizations from that many people during an average one week period after visiting Valley Urgent Care.
The next step for this research is to pass through the hands of some highly experienced and well published professionals as we shape the paper up for submission to medical journals. And after that? My hope is to get a hold of more early treatment data and perform the same form of analysis, and publish all of it. After enough data for early ambulatory multi-drug regimens, we can fold them into a meta-analysis. While there are early treatment meta-analyses, it is important to isolate what appear to be the most optimal (meaning likely multidrug) treatments and highlight just those. I mean…isn’t policy optimization bent toward saving lives the actual goal?
Author outreach for financial support:
In order to achieve that goal, I need help in casting a kind of protection spell. This is where you come in. Ordinarily, I don’t stop and advertise the paid subscription feature of this newsletter, but this is that moment. If I can step away from my other business activities (I do still teach and write math curriculum and take on consulting gigs), I can focus 50-60 hours a week on the research instead of just the 40 I’ve been putting in for the past three weeks (I’m being straightforward about this). There is no FDA (ha!) or other grant funding this research. Dr. Tyson self-funded the first study simply to get the job done. But I’d like to commit to doing all the research possible and as quickly as possible without having to dip into personal savings. You can help:
- You can forward this article to friends. Make sure these are friends with open minds, aren’t currently engaged in Nazi COVID hall monitor fantasy LARP games while redecorating the living room with framed Fauci portraits, and aren’t hypochondriacs who are going to read this and immediately question the statistical analysis of seventeen medications they’re taking.
- If it’s in the budget, upgrade to a paid subscription. Whether or not you subscribe, most of my articles, and in particular The Chloroquine Wars series, will remain free to view always. Right now maybe one in ten to twenty articles are behind a paywall. So, for the most part, your subscription serves as a donation to an implicit medical grant research pool that ultimately pays my rent and electricity bill. Also, you’ll be buying textbooks for my pupil Antonio, the [very bright] high school dropout who up and decided he could become a professional statistician himself. He is making great progress.
- If you are aware of an organization willing to commit a grant to this project, I’d be sincerely grateful. But the idea of taking a week off myself to thumb through and apply for grants for a highly politicized topic makes me cringe and twitch.
Finally, I’d like to thank all of the readers brave enough to venture here. We live in interesting times. Keep your good humor whenever and wherever possible, and find the ways you can to prepare for harder times that may come. Finding a better world on the other side will take considerable effort, so we might as well make the best of it in the meantime.
Journal of Medicine Says HCQ + Zinc Reduces COVID Deaths
The Chloroquine Wars Part V – A Closer Look at RCTs Studying Hydroxychloroquine Efficacy
The Chloroquine Wars Part VI – The Simple Logic of the Hydroxychloroquine Hypothesis
The Chloroquine Wars Part VIII – Hydroxychloroquine’s Safety Profile and a Cost-Benefit Analysis
The Chloroquine Wars Part X – A Discussion of the Insanity of the Chloroquine Wars
The Chloroquine Wars Part XI – See No Good, Hear No Good, Speak No Good
The Chloroquine Wars Part XII – Manufactured Fear During Hydroxychloroquine’s Trump Moment
The Chloroquine Wars Part XIII -A Clockwork Orange Man
The Chloroquine Wars Part XIV – How to Rig Research: Surgisphere Part I
The Chloroquine Wars Part XVII – Why the Story About India’s April COVID-19 Spike is All Wrong
The Chloroquine Wars Part XV – How to Rig Research: Surgisphere Part II
The Chloroquine Wars Part XIX – Historical Failures of Public Health Authorities